== Data ==
____________
## Crystal structures (calculated, ±0.7 kcal/mol per atom)

### KCr2FeO9
Space group P2_1/m (No. 11), 26 atoms in the conventional cell
Cell: a = 7.588 Å, b = 5.465 Å, c = 9.236 Å, β = 97.20 °
K ×2 at 0.5500 0.7500 0.7232; neighbours 10 O at 2.68–3.16 Å
Cr ×2 at 0.6871 0.7500 0.1348; neighbours 4 O at 1.60–1.69 Å
Cr ×2 at 0.1806 0.7500 0.3803; neighbours 4 O at 1.61–1.67 Å
Fe ×2 at 0.0598 0.7500 0.7329; neighbours 6 O at 1.94–2.23 Å
O ×2 at 0.7623 0.7500 0.9782; neighbours 1 Cr at 1.62 Å, 1 K at 2.68 Å
O ×2 at 0.4740 0.7500 0.1087; neighbours 1 Cr at 1.60 Å, 2 K at 3.16 Å
O ×4 at 0.7567 0.4965 0.2307; neighbours 1 Cr at 1.69 Å, 1 Fe at 1.94 Å, 1 K at 2.77 Å
O ×2 at 0.0651 0.7500 0.5200; neighbours 1 Cr at 1.65 Å, 1 Fe at 1.97 Å
O ×2 at 0.3902 0.7500 0.4356; neighbours 1 Cr at 1.61 Å, 3 K at 2.78–3.16 Å
O ×4 at 0.1312 0.4983 0.2809; neighbours 1 Cr at 1.67 Å, 1 Fe at 1.98 Å, 1 K at 2.78 Å
O ×2 at 0.0586 0.7500 0.9739; neighbours 1 Fe at 2.23 Å
Volume 190.0 Å³ per formula unit, formation energy -427 kcal/mol

### MgLaCrFeO6
Space group Pc (No. 7), 20 atoms in the conventional cell
Cell: a = 5.276 Å, b = 5.431 Å, c = 9.162 Å, β = 125.18 °
La ×2 at 0.2403 0.2837 0.2490; neighbours 12 O at 2.35–3.14 Å
Mg ×2 at 0.7787 0.8027 0.2489; neighbours 6 O at 2.14–2.29 Å
Cr ×2 at 0.4952 0.7581 0.4970; neighbours 6 O at 1.84–1.98 Å
Fe ×2 at 0.9994 0.7456 0.0014; neighbours 6 O at 1.94–2.06 Å
O ×2 at 0.3903 0.2646 0.7596; neighbours 1 Cr at 1.91 Å, 1 Fe at 2.06 Å, 1 Mg at 2.14 Å, 2 La at 2.56–3.07 Å
O ×2 at 0.1383 0.4450 0.9417; neighbours 1 Cr at 1.98 Å, 1 Fe at 1.99 Å, 1 Mg at 2.16 Å, 2 La at 2.58–2.69 Å
O ×2 at 0.7427 0.4602 0.5565; neighbours 1 Cr at 1.95 Å, 1 Fe at 2.03 Å, 1 Mg at 2.19 Å, 2 La at 2.57–2.70 Å
O ×2 at 0.6719 0.7878 0.7424; neighbours 1 Cr at 1.88 Å, 1 Fe at 1.99 Å, 1 Mg at 2.29 Å, 2 La at 2.35–2.99 Å
O ×2 at 0.8181 0.9880 0.5540; neighbours 1 Cr at 1.93 Å, 1 Fe at 1.94 Å, 1 Mg at 2.22 Å, 2 La at 2.40–3.14 Å
O ×2 at 0.2251 0.9886 0.9495; neighbours 1 Cr at 1.84 Å, 1 Fe at 2.01 Å, 1 Mg at 2.29 Å, 2 La at 2.39–3.14 Å
Volume 107.3 Å³ per formula unit, formation energy -591 kcal/mol

### La2CrFeO6
Space group P2_1/c (No. 14), 20 atoms in the conventional cell
Cell: a = 5.513 Å, b = 5.518 Å, c = 9.536 Å, β = 125.29 °
La ×4 at 0.7564 0.4684 0.2501; neighbours 12 O at 2.41–3.25 Å
Cr ×2 at 0.0000 0.5000 0.0000; neighbours 6 O at 1.97 Å
Fe ×2 at 0.5000 0.5000 0.5000; neighbours 6 O at 2.00 Å
O ×4 at 0.6796 0.0127 0.2517; neighbours 1 Cr at 1.98 Å, 1 Fe at 2.00 Å, 4 La at 2.41–3.13 Å
O ×4 at 0.2420 0.2159 0.4615; neighbours 1 Cr at 1.97 Å, 1 Fe at 2.00 Å, 4 La at 2.44–3.25 Å
O ×4 at 0.1775 0.7810 0.9614; neighbours 1 Cr at 1.98 Å, 1 Fe at 2.00 Å, 4 La at 2.44–3.25 Å
Volume 118.4 Å³ per formula unit, formation energy -693 kcal/mol


Relaxed crystal structures (calculated, machine-learned potential, ±1.2 kcal/mol per atom)

### C10H28Cl4P4Si
Space group P-1 (No. 2), 47 atoms in the conventional cell
Cell: a = 6.707 Å, b = 8.588 Å, c = 8.834 Å, α = 89.88 °, β = 89.42 °, γ = 87.20 °
Si ×1 at 0.0000 0.5000 0.5000; neighbours 4 Cl at 2.21 Å, 2 P at 2.34 Å
P ×2 at 0.8396 0.7103 0.3743; neighbours 3 C at 1.80 Å, 1 Si at 2.34 Å
P ×2 at 0.6096 0.8249 0.0915; neighbours 3 C at 1.83–1.86 Å
H ×2 at 0.8267 0.5858 0.1326; neighbours 1 C at 1.09 Å
H ×2 at 0.6002 0.5824 0.2351; neighbours 1 C at 1.09 Å
H ×2 at 0.0901 0.8929 0.4240; neighbours 1 C at 1.09 Å
H ×2 at 0.1159 0.8155 0.2391; neighbours 1 C at 1.09 Å
____________

== Task ==
One line further up contains "2.35–2.99". Quote it in full.

== Answer ==
O ×2 at 0.6719 0.7878 0.7424; neighbours 1 Cr at 1.88 Å, 1 Fe at 1.99 Å, 1 Mg at 2.29 Å, 2 La at 2.35–2.99 Å